Hi All,
With the help of this community i have attempted to build my first literation macro.
Problem Statement
Using the examples online, the input of my macro is a "text input" and using the "Iteration Query" . I then use the formula to download the Data and then use a Json Parse.
Further along the chain i can see i am pulling out the "EndCursor" To Create a new Query.
When i run the macro, i am returning data, however its the Data from the "Text Input" and not the data from the Database
getAllCompanies(companyLevel : "Company", pageControl:{first:2}){
pageInfo {
edges {
node {
Query Results
"data": {
"getAllCompanies": {
"totalCount": 20000,
"pageInfo": {
"endCursor": "Q0RNQzAwNDF4NE90ak54WUM0bDE=",
"hasNextPage": true,
"startCursor": "Q0RNQzAwM2lBdThjYWc4UGR3cjU=",
"hasPreviousPage": false
"edges": [
"cursor": "Q0RNQzAwM2lBdThjYWc4UGR3cjU=",
"node": {
"companyId": "CDMC003iAu8cag8Pdwr5",
Next comes a table of results. The piece continues afterwards.
## Relaxed crystal structures (calculated, machine-learned potential, ±0.05 eV/atom)

Dy3MnB7
Space group Cmcm (No. 63), 44 atoms in the conventional cell
Cell: a = 3.411 Å, b = 15.691 Å, c = 9.254 Å
Dy ×4 at 0.0000 0.2418 0.2500; neighbours 11 B at 2.61–3.41 Å, 1 Mn at 2.96 Å, 8 Dy at 3.41–3.59 Å
Dy ×8 at 0.0000 0.1049 0.5607; neighbours 11 B at 2.60–2.71 Å, 2 Mn at 2.99–3.04 Å, 7 Dy at 3.41–3.59 Å
Mn ×4 at 0.0000 0.0534 0.2500; neighbours 10 B at 2.26–2.27 Å, 5 Dy at 2.96–3.04 Å, 2 Mn at 3.41 Å
B ×4 at 0.0000 0.4591 0.2500; neighbours 2 B at 1.72 Å, 2 Mn at 2.26 Å, 5 Dy at 2.64–3.41 Å
B ×8 at 0.0000 0.4788 0.9030; neighbours 3 B at 1.72–1.91 Å, 2 Mn at 2.27 Å, 4 Dy at 2.60–2.63 Å
B ×8 at 0.0000 0.3700 0.8475; neighbours 3 B at 1.78–1.89 Å, 2 Mn at 2.27 Å, 4 Dy at 2.61–2.64 Å
B ×8 at 0.0000 0.2728 0.9675; neighbours 3 B at 1.89–1.94 Å, 6 Dy at 2.65–2.71 Å
Volume 123.8 Å³ per formula unit, formation energy -0.666 eV/atom

CoPS
Space group P2_13 (No. 198), 12 atoms in the conventional cell
Cell: a = 5.394 Å
Co ×4 at 0.4978 0.5022 0.0022; neighbours 3 P at 2.25 Å, 3 S at 2.27 Å
P ×4 at 0.8858 0.1142 0.6142; neighbours 1 S at 2.14 Å, 3 Co at 2.25 Å
S ×4 at 0.1153 0.8847 0.3847; neighbours 1 P at 2.14 Å, 3 Co at 2.27 Å
Volume 39.2 Å³ per formula unit, formation energy -0.652 eV/atom


## Lowest-energy products of mixtures of solids, 0 K (calculated)

CuBr2 + CeBr3: no products of lower energy found

YbCl3 + RhCl3: no products of lower energy found

HfBr4 + HgBr2: no products of lower energy found

BF3 + CeF3: no products of lower energy found

* * *

5 PtCl2 + 2 Pa → 5 Pt + 2 PaCl5
Formation energies (eV): PtCl2 -1.3727; Pa 0.0000; Pt 0.0000; PaCl5 -12.3152.
ΔE = 5×(0.0000) + 2×(-12.3152) − 5×(-1.3727) − 2×(0.0000) ≈ -17.77 ± 0.3 eV

PbO + Bi: no products of lower energy found

NiSe + GeSe2: no products of lower energy found

PtS + Sc2S3: no products of lower energy found

EuCl2 + Th: no products of lower energy found

BeCl2 + 2 Rb → Be + 2 RbCl
Formation energies (eV): BeCl2 -5.19; Rb 0.00; Be 0.00; RbCl -4.52.
ΔE = 1×(0.00) + 2×(-4.52) − 1×(-5.19) − 2×(0.00) = -3.85 ± 0.1 eV

AcI3 + Ce → Ac + CeI3
Formation energies (eV): AcI3 -6.64; Ce 0.00; Ac 0.00; CeI3 -6.81.
ΔE = 1×(0.00) + 1×(-6.81) − 1×(-6.64) − 1×(0.00) = -0.17 ± 0.1 eV

3 NiCl2 + 4 Mo → 3 MoCl2 + MoNi3
Formation energies (eV): NiCl2 -3.238; Mo 0.000; MoCl2 -3.214; MoNi3 -0.342.
ΔE = 3×(-3.214) + 1×(-0.342) − 3×(-3.238) − 4×(0.000) ≈ -0.27 ± 0.3 eV

Cs2S + Cr: no products of lower energy found

H2S + Ce2S3: no products of lower energy found
"name": "ABC Testng"
"cursor": "Q0RNQzAwNDF4NE90ak54WUM0bDE=",
"node": {
"companyId": "CDMC0041x4OtjNxYC4l1",
Pasted in at this point: simulation data
'''
# Crystal structure (computed, machine-learned potential, ±0.03 eV per atom)

CuAlW2O8
Space group P2/c (No. 13), 24 atoms in the conventional cell
Cell: a = 4.909 Å, b = 5.615 Å, c = 10.223 Å, β = 118.45 °
Al ×2 at 0.5000 0.6746 0.7500; neighbours 6 O at 1.88–1.97 Å
Cu ×2 at 0.0000 0.3442 0.7500; neighbours 6 O at 2.01–2.17 Å
W ×4 at 0.2636 0.1802 0.5064; neighbours 6 O at 1.79–2.16 Å
O ×4 at 0.7500 0.4081 0.8741; neighbours 1 W at 1.79 Å, 1 Al at 1.97 Å, 1 Cu at 2.17 Å
O ×4 at 0.3230 0.8887 0.3848; neighbours 2 W at 1.83–2.16 Å, 1 Cu at 2.01 Å
O ×4 at 0.2892 0.6496 0.8622; neighbours 1 W at 1.81 Å, 1 Al at 1.88 Å, 1 Cu at 2.17 Å
O ×4 at 0.8079 0.8878 0.8891; neighbours 1 Al at 1.92 Å, 2 W at 2.01–2.08 Å
Volume 123.9 Å³ per formula unit, formation energy -26.97 eV per formula unit

# Crystal structures (±0.05 eV per atom)

### CuAlP2Se6
Space group R3 (No. 146), 30 atoms in the conventional cell
Cell: a = 6.211 Å, c = 19.681 Å
Al ×3 at 0.0000 0.0000 0.1673; neighbours 6 Se at 2.57 Å
Cu ×3 at 0.6667 0.3333 0.1660; neighbours 6 Se at 2.68–2.69 Å
P ×3 at 0.3333 0.6667 0.2221; neighbours 1 P at 2.19 Å, 3 Se at 2.19 Å
P ×3 at 0.3333 0.6667 0.1107; neighbours 1 P at 2.19 Å, 3 Se at 2.20 Å
Se ×9 at 0.9995 0.3180 0.2503; neighbours 1 P at 2.19 Å, 1 Al at 2.57 Å, 1 Cu at 2.69 Å
Se ×9 at 0.6841 0.0006 0.0833; neighbours 1 P at 2.20 Å, 1 Al at 2.57 Å, 1 Cu at 2.68 Å
Volume 219.1 Å³ per formula unit, formation energy -4.06 eV per formula unit

### PdCuAl2
Space group Fm-3m (No. 225), 16 atoms in the conventional cell
Cell: a = 6.006 Å
Al ×8 at 0.7500 0.2500 0.7500; neighbours 4 Pd at 2.60 Å, 4 Cu at 2.60 Å, 6 Al at 3.00 Å
Cu ×4 at 0.0000 0.0000 0.0000; neighbours 8 Al at 2.60 Å, 6 Pd at 3.00 Å
Pd ×4 at 0.0000 0.0000 0.5000; neighbours 8 Al at 2.60 Å, 6 Cu at 3.00 Å
Volume 54.2 Å³ per formula unit, formation energy -2.30 eV per formula unit
'''
"name": "Test 1"
Iteration Query
getAllCompanies(companyLevel : "Company", pageControl:{first:2,after:"Q0RNQzAwNDF4NE90ak54WUM0bDE="}){
pageInfo {
edges {
node {
Unfortunately i am unable to upload the workflow, but i have attached a screen shot, and the iteration macro
Looking forward to your assistance
Sorry, I think I may have caused a bit of confusion when I helped with the iterative macro previously.
Your download tool should be inside your iterative macro.
The formula tool with the output was only in the macro as a place holder since we cant actually use your download tool in testing.
@SPetrie Thanks for the quick response.
So i have tried that in the macro, however i was getting various errors.
In the workflow, before the second download tool, i am getting various tokens to ensure i have access to the DB. The second downnload tool this, information is still being passed
When i add this to the macro , the first warning is that the URL is missing ( i assume this is because its not in text input ( as i only have one column)
I have attached the download Screenshot from the workflow
Third Formula before second download tool in workflow
Second Download Tool after third formula in workflow
You need to pass all those items through from the main workflow and into your macro input so the download tool can use it.
After it goes through the download tool, the same number of fields need to be sent back to iterate.
If there are 4 fields going into your macro, your iteration output needs to be sending back 4 fields as well.
Based on the pictures, your macro input should have ENV, Authorization, RadixURL, and GraphQL columns which all get populated by the main workflow and should be mirrored in your macro input.
Keep your download tool setup to use the fields as you do now, but inside the macro instead. Your GraphQL field will get updated with the new endpoint as you have it, but the other 3 fields need to come along with it to the iteration output so they are available to the download tool on the next pass.
I attempted to update the macro with what I saw in your screenshots. I can only take it so far since I cant actually run the download tool but hopefully this gets you close. Sorry again for all the back and forth. We will get you there :)